Create new user profiles

One default Administrator profile is included with your Commerce instance, but you can add as many internal user profiles (including administrators) as you need.

Only administrators can create and work with user accounts.

In order to comply with the Payment Card Industry Data Security Standard (PCI DSS), Commerce secures all logins to the administration interface with multi-factor strong authentication. This means that each user must enter their username and password, plus a one-time passcode, each time they log into the administration interface. See Access the Commerce administration interface to learn about setup tasks new users must perform before they can log into the administration interface for the first time.

Administrators do not assign login passwords to user profiles. Once you create a new profile, Commerce sends an email to the address you added to the profile. The email includes a link that the user clicks to set their password. If the link has expired when the user clicks it, Commerce displays a page where the user can request a new link.

The password must be at least eight characters long and contain at least one number, one uppercase letter, and one lowercase letter. It cannot contain the email address and cannot match any of the last four passwords.

In addition, the password is checked against a dictionary of weak passwords that Commerce maintains. If a user attempts to set a password that matches one of the entries in this dictionary, the password is rejected. The dictionary is the same one used for shopper passwords, as described in the Create a shopper profile. Note, however, that additional entries created using the updateRestrictedWords endpoint in the Admin API are applied only to shopper passwords, and not to passwords for internal users.

To create a new user profile, follow these steps:

  1. Click the Settings icon, then select Access Control.
  2. Click New User.
  3. Enter the information that identifies the new user profile. See the table that follows this procedure for information about each field.
  4. Click Save.

The following table describes the properties that identify a Commerce user profile. All properties are required.

Property Description
Email The user’s email address. This functions as the username during login, and is the address where the password link is sent.
User Roles Assign one or more roles to the profile. See Understand roles for more information.
First Name The user’s first name.
Last Name The user’s last name.

To do:
Count the lines further down that hold "gas".

Input:
~~~
Conformers (computed, gas phase, atoms numbered as in the SMILES, hydrogens last, machine-learned potential, ±0.1 kcal/mol)

**N[C@@H]1CN[C@H]2[C@@H](C1)[C@H]2C(F)(F)F**

| conformer | shape | ΔE (kcal/mol) |
| --- | --- | --- |
| 1 | H13-N1-C2-C3 58°; C6-C8-C9-F10 -73° | 0.00 |
| 2 | H13-N1-C2-C3 178°; C6-C8-C9-F10 -73° | 0.30 |
| 3 | H13-N1-C2-C3 -178°; C6-C8-C9-F10 -72° | 0.31 |
| 4 | H13-N1-C2-C3 66°; C6-C8-C9-F10 47° | 1.89 |
| 5 | H13-N1-C2-C3 60°; C6-C8-C9-F10 -78° | 1.90 |

**N[C@@H]1CN[C@@H]2OCN[C@@H]2[C@]2(S(=O)(=O)Nc3ncon3)CNS[C@@H]12**

| conformer | shape | ΔE (kcal/mol) |
| --- | --- | --- |
| 1 | H24-N1-C2-C3 -75°; C9-C10-S11-O12 177°; C10-S11-N14-C15 128°; S11-N14-C15-N16 54°; hydrogen bond N14-H···N4 1.74 Å; hydrogen bond N21-H···O12 2.15 Å | 0.00 |
| 2 | H24-N1-C2-C3 -169°; C9-C10-S11-O12 -176°; C10-S11-N14-C15 104°; S11-N14-C15-N16 142°; hydrogen bond N21-H···O12 2.13 Å | 0.35 |
| 3 | H24-N1-C2-C3 65°; C9-C10-S11-O12 177°; C10-S11-N14-C15 -108°; S11-N14-C15-N16 48°; hydrogen bond N21-H···O12 2.26 Å | 0.47 |
| 4 | H24-N1-C2-C3 55°; C9-C10-S11-O12 -52°; C10-S11-N14-C15 79°; S11-N14-C15-N16 12° | 1.46 |
| 5 | H24-N1-C2-C3 47°; C9-C10-S11-O12 -69°; C10-S11-N14-C15 175°; S11-N14-C15-N16 34° | 1.79 |

**N[C@@H]1CN[C@@H]2OCN[C@H]2[C@]2(S(=O)(=O)Nc3ncon3)CNS[C@@H]12**

| conformer | shape | ΔE (kcal/mol) |
| --- | --- | --- |
| 1 | H24-N1-C2-C3 -167°; C9-C10-S11-O12 -172°; C10-S11-N14-C15 163°; S11-N14-C15-N16 44°; hydrogen bond N14-H···N8 1.80 Å; hydrogen bond N21-H···O12 2.08 Å | 0.00 |
| 2 | H24-N1-C2-C3 66°; C9-C10-S11-O12 162°; C10-S11-N14-C15 -110°; S11-N14-C15-N16 50°; hydrogen bond N21-H···N16 2.19 Å | 1.13 |
| 3 | H24-N1-C2-C3 -168°; C9-C10-S11-O12 175°; C10-S11-N14-C15 -105°; S11-N14-C15-N16 48°; hydrogen bond N21-H···O12 2.23 Å | 1.23 |
| 4 | H24-N1-C2-C3 62°; C9-C10-S11-O12 -44°; C10-S11-N14-C15 82°; S11-N14-C15-N16 -174°; hydrogen bond N8-H···O12 2.09 Å | 2.33 |
| 5 | H24-N1-C2-C3 53°; C9-C10-S11-O12 -151°; C10-S11-N14-C15 -68°; S11-N14-C15-N16 170°; hydrogen bond N21-H···O12 2.08 Å | 2.54 |

**N[C@@H]1CNC[C@@H](C(F)(F)F)[C@@](N)(C(F)F)C1**

| conformer | shape | ΔE (kcal/mol) |
| --- | --- | --- |
| 1 | H17-N1-C2-C3 145°; C5-C6-C7-F8 -64°; C6-C11-N12-H26 177°; C6-C11-C13-F14 180° | 0.00 |
| 2 | H17-N1-C2-C3 20°; C5-C6-C7-F8 55°; C6-C11-N12-H26 45°; C6-C11-C13-F14 173°; hydrogen bond N12-H···N1 2.29 Å | 0.19 |
| 3 | H17-N1-C2-C3 -77°; C5-C6-C7-F8 -169°; C6-C11-N12-H26 64°; C6-C11-C13-F14 -170° | 1.26 |
| 4 | H17-N1-C2-C3 70°; C5-C6-C7-F8 55°; C6-C11-N12-H26 -173°; C6-C11-C13-F14 165° | 1.99 |
| 5 | H17-N1-C2-C3 -68°; C5-C6-C7-F8 79°; C6-C11-N12-H26 -173°; C6-C11-C13-F14 -68° | 2.44 |

**N[C@@H]1CNC[C@@H](C(F)(F)F)[C@](N)(C(F)F)C1**

| conformer | shape | ΔE (kcal/mol) |
| --- | --- | --- |
| 1 | H17-N1-C2-C3 -172°; C5-C6-C7-F8 -46°; C6-C11-N12-H26 64°; C6-C11-C13-F14 -66°; hydrogen bond N12-H···N4 2.16 Å | 0.00 |
| 2 | H17-N1-C2-C3 -178°; C5-C6-C7-F8 -42°; C6-C11-N12-H26 -48°; C6-C11-C13-F14 -54° | 0.06 |
| 3 | H17-N1-C2-C3 63°; C5-C6-C7-F8 74°; C6-C11-N12-H26 -177°; C6-C11-C13-F14 177°; hydrogen bond N12-H···N4 2.17 Å | 0.12 |
| 4 | H17-N1-C2-C3 -179°; C5-C6-C7-F8 -160°; C6-C11-N12-H26 -52°; C6-C11-C13-F14 -59° | 1.24 |
| 5 | H17-N1-C2-C3 -58°; C5-C6-C7-F8 -50°; C6-C11-N12-H26 -68°; C6-C11-C13-F14 74° | 1.34 |

**N[C@@H]1CNC[C@H](C(F)(F)F)[C@](N)(C(F)F)C1**

| conformer | shape | ΔE (kcal/mol) |
| --- | --- | --- |
| 1 | H17-N1-C2-C3 -60°; C5-C6-C7-F8 -55°; C6-C11-N12-H26 -178°; C6-C11-C13-F14 -180° | 0.00 |
~~~

Result:
1